Given.
~~~
Geometry and vibrations, calculated (gas phase, Å, at the energy minimum)

**NN[C@@H]1CCCc2nn[nH]c21, C6H11N5**

22
C6H11N5
H 1.960 1.874 1.076
N -2.274 -1.823 0.162
H -2.338 -2.506 -0.588
N -0.929 -1.707 0.644
H 1.341 -0.732 1.282
H 3.144 0.213 -0.230
H 1.745 -1.772 -0.083
C 0.116 1.722 0.028
H 2.008 2.505 -0.560
C 2.082 0.336 -0.443
N -0.702 2.807 0.116
C 1.604 1.704 0.057
N -1.942 2.401 0.060
H -0.470 -2.612 0.632
C 1.299 -0.815 0.194
H -0.254 -1.111 -1.272
N -1.920 1.066 -0.070
H -2.840 -2.156 0.930
C -0.174 -0.803 -0.218
H -2.766 0.523 -0.101
C -0.657 0.598 -0.085
H 1.967 0.289 -1.529

Frequencies (harmonic, cm-1): 85, 147, 165, 207, 240, 307, 311, 362, 399, 452, 501, 551, 631, 672, 686, 749, 758, 835, 886, 896, 932, 984, 1025, 1034, 1063, 1078, 1085, 1119, 1161, 1169, 1207, 1224, 1243, 1273, 1298, 1310, 1330, 1352, 1378, 1379, 1394, 1399, 1488, 1494, 1494, 1504, 1540, 1646, 1668, 2938, 3032, 3034, 3040, 3084, 3091, 3098, 3442, 3462, 3574, 3656
Zero-point energy: 118.0 kcal/mol
Entropy at 298.15 K (vibrations below 60 cm^-1 counted as 60): 392.3 J/(mol K)
Rotational constants (GHz): 1.489, 1.202, 0.695

**NN[C@@H]1CCN(C(=O)c2cnsn2)[C@@H](C[C@@H]2OCCCS2)O1, C12H19N5O3S2**

41
C12H19N5O3S2
N 2.868 -1.170 0.931
H 3.420 -0.624 0.281
O 1.869 0.892 1.379
N -0.093 -0.347 0.992
N -1.823 -4.752 0.412
H -3.286 3.888 -2.791
H 0.901 2.759 0.056
C -0.509 -1.319 0.144
H 1.512 -0.747 3.911
O -0.003 1.827 -2.100
H 4.236 -1.902 2.235
H -0.410 2.276 1.143
H 1.201 0.276 -0.494
H -0.669 -3.849 -1.082
C 1.334 -0.955 2.856
H 3.226 0.093 2.591
H 3.140 -2.989 1.685
H -0.840 -1.068 2.808
H -1.366 0.629 -3.067
C -1.161 -3.748 -0.129
C -1.174 -2.561 0.658
C 0.820 0.664 0.448
N 3.716 -2.205 1.415
H -1.071 3.570 -3.855
H 1.381 -2.036 2.716
C -0.777 1.535 -3.254
C 2.395 -0.274 1.977
C -2.674 3.026 -2.531
H -3.341 2.182 -2.346
O -0.371 -1.239 -1.071
C 0.139 2.002 0.240
S -1.827 3.449 -0.986
H -0.062 1.322 -4.045
C -1.682 2.694 -3.637
C -0.038 -0.439 2.447
N -1.862 -2.689 1.782
H -1.472 1.094 -0.881
H -2.227 2.424 -4.545
H -0.192 0.567 2.835
S -2.437 -4.210 1.818
C -0.794 1.953 -0.949

Frequencies (harmonic, cm-1): 16, 21, 30, 42, 49, 72, 98, 116, 120, 144, 154, 190, 207, 225, 257, 275, 297, 322, 337, 348, 360, 391, 410, 414, 444, 474, 503, 514, 532, 545, 576, 590, 642, 679, 695, 717, 737, 774, 781, 810, 829, 832, 854, 858, 866, 869, 910, 923, 928, 936, 957, 985, 1014, 1019, 1036, 1056, 1074, 1082, 1104, 1116, 1140, 1149, 1164, 1184, 1188, 1210, 1228, 1233, 1236, 1249, 1274, 1286, 1308, 1311, 1317, 1335, 1336, 1357, 1367, 1373, 1383, 1384, 1396, 1402, 1412, 1419, 1426, 1470, 1471, 1477, 1480, 1487, 1502, 1509, 1514, 1535, 1682, 1690, 2989, 3003, 3008, 3036, 3040, 3054, 3060, 3074, 3094, 3106, 3111, 3113, 3116, 3123, 3190, 3249, 3430, 3514, 3575
Zero-point energy: 208.6 kcal/mol
Entropy at 298.15 K (vibrations below 60 cm^-1 counted as 60): 623.6 J/(mol K)
Rotational constants (GHz): 0.314, 0.161, 0.127

-----

Calculated electron affinities of radicals (gas phase, 298.15 K, ±1.9 kJ/mol)

radical                  anion                     electron affinity (kJ/mol)
CCCC=NC[O]               CCCC=NC[O-]               218
Cc1ccc(C[O])s1           Cc1ccc(C[O-])s1           215
N#C[CH]N=CC[N+](=O)[O-]  N#C[CH-]N=CC[N+](=O)[O-]  242
~~~

Exercise.
Write out the material before this again, unchanged.

Solution.
Geometry and vibrations, calculated (gas phase, Å, at the energy minimum)

**NN[C@@H]1CCCc2nn[nH]c21, C6H11N5**

22
C6H11N5
H 1.960 1.874 1.076
N -2.274 -1.823 0.162
H -2.338 -2.506 -0.588
N -0.929 -1.707 0.644
H 1.341 -0.732 1.282
H 3.144 0.213 -0.230
H 1.745 -1.772 -0.083
C 0.116 1.722 0.028
H 2.008 2.505 -0.560
C 2.082 0.336 -0.443
N -0.702 2.807 0.116
C 1.604 1.704 0.057
N -1.942 2.401 0.060
H -0.470 -2.612 0.632
C 1.299 -0.815 0.194
H -0.254 -1.111 -1.272
N -1.920 1.066 -0.070
H -2.840 -2.156 0.930
C -0.174 -0.803 -0.218
H -2.766 0.523 -0.101
C -0.657 0.598 -0.085
H 1.967 0.289 -1.529

Frequencies (harmonic, cm-1): 85, 147, 165, 207, 240, 307, 311, 362, 399, 452, 501, 551, 631, 672, 686, 749, 758, 835, 886, 896, 932, 984, 1025, 1034, 1063, 1078, 1085, 1119, 1161, 1169, 1207, 1224, 1243, 1273, 1298, 1310, 1330, 1352, 1378, 1379, 1394, 1399, 1488, 1494, 1494, 1504, 1540, 1646, 1668, 2938, 3032, 3034, 3040, 3084, 3091, 3098, 3442, 3462, 3574, 3656
Zero-point energy: 118.0 kcal/mol
Entropy at 298.15 K (vibrations below 60 cm^-1 counted as 60): 392.3 J/(mol K)
Rotational constants (GHz): 1.489, 1.202, 0.695

**NN[C@@H]1CCN(C(=O)c2cnsn2)[C@@H](C[C@@H]2OCCCS2)O1, C12H19N5O3S2**

41
C12H19N5O3S2
N 2.868 -1.170 0.931
H 3.420 -0.624 0.281
O 1.869 0.892 1.379
N -0.093 -0.347 0.992
N -1.823 -4.752 0.412
H -3.286 3.888 -2.791
H 0.901 2.759 0.056
C -0.509 -1.319 0.144
H 1.512 -0.747 3.911
O -0.003 1.827 -2.100
H 4.236 -1.902 2.235
H -0.410 2.276 1.143
H 1.201 0.276 -0.494
H -0.669 -3.849 -1.082
C 1.334 -0.955 2.856
H 3.226 0.093 2.591
H 3.140 -2.989 1.685
H -0.840 -1.068 2.808
H -1.366 0.629 -3.067
C -1.161 -3.748 -0.129
C -1.174 -2.561 0.658
C 0.820 0.664 0.448
N 3.716 -2.205 1.415
H -1.071 3.570 -3.855
H 1.381 -2.036 2.716
C -0.777 1.535 -3.254
C 2.395 -0.274 1.977
C -2.674 3.026 -2.531
H -3.341 2.182 -2.346
O -0.371 -1.239 -1.071
C 0.139 2.002 0.240
S -1.827 3.449 -0.986
H -0.062 1.322 -4.045
C -1.682 2.694 -3.637
C -0.038 -0.439 2.447
N -1.862 -2.689 1.782
H -1.472 1.094 -0.881
H -2.227 2.424 -4.545
H -0.192 0.567 2.835
S -2.437 -4.210 1.818
C -0.794 1.953 -0.949

Frequencies (harmonic, cm-1): 16, 21, 30, 42, 49, 72, 98, 116, 120, 144, 154, 190, 207, 225, 257, 275, 297, 322, 337, 348, 360, 391, 410, 414, 444, 474, 503, 514, 532, 545, 576, 590, 642, 679, 695, 717, 737, 774, 781, 810, 829, 832, 854, 858, 866, 869, 910, 923, 928, 936, 957, 985, 1014, 1019, 1036, 1056, 1074, 1082, 1104, 1116, 1140, 1149, 1164, 1184, 1188, 1210, 1228, 1233, 1236, 1249, 1274, 1286, 1308, 1311, 1317, 1335, 1336, 1357, 1367, 1373, 1383, 1384, 1396, 1402, 1412, 1419, 1426, 1470, 1471, 1477, 1480, 1487, 1502, 1509, 1514, 1535, 1682, 1690, 2989, 3003, 3008, 3036, 3040, 3054, 3060, 3074, 3094, 3106, 3111, 3113, 3116, 3123, 3190, 3249, 3430, 3514, 3575
Zero-point energy: 208.6 kcal/mol
Entropy at 298.15 K (vibrations below 60 cm^-1 counted as 60): 623.6 J/(mol K)
Rotational constants (GHz): 0.314, 0.161, 0.127

-----

Calculated electron affinities of radicals (gas phase, 298.15 K, ±1.9 kJ/mol)

radical                  anion                     electron affinity (kJ/mol)
CCCC=NC[O]               CCCC=NC[O-]               218
Cc1ccc(C[O])s1           Cc1ccc(C[O-])s1           215
N#C[CH]N=CC[N+](=O)[O-]  N#C[CH-]N=CC[N+](=O)[O-]  242

Tap your inner Picasso, van Gogh or Rodin with an art class!

As the education director at Dunwoody’s Spruill Center for the Arts, Amy Gresens is seeing first-hand one of the leading lessons of a long pandemic lockdown.

“A lot of people are rediscovering their creative sides,” says Gresens, who’s been teaching at the center since 2010.
“Many of them thought about getting into the arts and just didn’t do it. But since we reopened in late May 2020, we’ve had so many new students.” Many are making up for lost time, enrolling in classes that run the gamut from basic watercolors to complex ceramics.
“We have a good range for people who have never done anything to those who want to brush up their skills,” says Gresens. “They can do that in one-day workshops or sessions that go from five to 10 weeks. We pretty much have classes seven days a week in the morning, midday or evening for all ages.”
Ceramics classes fill up first and fast, says Gresens, because the center offers materials, workspaces and kilns few artists have at home. “Ceramics are a big investment. You could get a wheel to throw on at home, but then you’d have to fire it somewhere. Here, that’s part of the class.”

Sculptor Martin Dawe, owner of the Cherrylion Studios on the westside, also offers students the space and guidance to start sculpting— a craft that can get messy without a dedicated studio.
“It’s very difficult; I’ve been doing this for 47 years, and I learn more every time I do it,” says Dawe, whose work includes the Martin Luther King Jr. statue at the state capitol. “So we start off with parts of the figure. We meet once a week for 10 weeks with two live-model sessions, then fire the pieces and have a fun finishing class when people paint them or make them look like bronze.”
The classes attract all levels, but participants usually have two things in common, says Dawe. “They are so sweet and creative. Some have been coming for 20 years because they love having their hands in mud, and they’ve become good friends and colleagues. People get addicted to it.”

Ceramics, jewelry making, framing, papermaking and painting are a few of the options on the course schedule at the Chastain Arts Center in Buckhead. Facility Manager Alma Kadri says the multi-week ceramics sessions fill quickly, but would-be artists can also sign up for shorter workshops often led by local artists. It’s also one of the few area studios to offer the gas reduction firing method designed to make colors pop.
While some would-be Monets sign up for a class just to see if they’ll like it, some may find it life changing. Dawe worked with one student who made a career out of sculpting. And Gresens first went to Spruill to learn jewelry making and wound up with a second income by selling it. “Well, you end up with so much you have to do something with it,” she says.
Prices for art classes can range from $50 for a half-day workshop to $350 for a multi-week session. Some programs have additional charges for materials. Check the program catalogs for complete details.

Atlanta-based writer and editor contributing to a number of local and state-wide publications. Instructor in Georgia State’s Communication department and Emory’s Continuing Education division.